We prepare millet porridge with pumpkin in a pot without a Russian oven. Lean, sweet and crumbly millet porridge with pumpkin in a pot


Millet with pumpkin - the recipe is how simple, so controversial. Some people don’t like pumpkin, others don’t like porridge, so not everyone will like today's selection of recipes. But connoisseurs of classic dishes, fans of a healthy diet and just lovers of everything new will be satisfied. And if you add together these categories of eaters, it turns out that the fans of the proposed dish are not so few!

Millet porridge with pumpkin in a pot - general principles of preparation

• Millet porridge with pumpkin in pots is stewed for a long time in the oven, use a microwave to reduce time. For cooking, you can use both large ceramic or clay containers, and small portioned pots. You can make a porridge pot yourself - from a whole pumpkin.

• Millet with pumpkin can be prepared in natural milk or in water. Mostly ordinary cow's milk is used, but often such porridge is cooked on baked milk.

• Millet and pumpkin are laid in containers after heat treatment or without it, mixing with each other or spreading in layers. Fill the containers about 2/3 of the volume so that the boiled milk does not run away, and the steamed cereal evenly reaches readiness.

• To make millet porridge tasty, initially you need to choose and prepare millet correctly for use. Groats for porridge should be a bright yellow color and must be polished. It is sorted out, removing unrefined grains and litter, then washed in several waters and dried.

• Often even the freshest and, at first glance, high-quality millet groats in the finished dish are bitter. To avoid such an unexpected result, sorted millet is poured with boiling water for a couple of minutes or boiled for 1-2 minutes, after which it is washed and dried, tossed onto a sieve.

• Use only dense and ripe pumpkin pulp. The fibrous middle of the vegetable with seeds is removed, the hard peel is cut off. The pulp is cut into pieces of arbitrary shape of a small size or rubbed with a grater, - small or large.

• Filled containers are placed in a cold or well-heated oven. Cooking time and temperature depend on the specific recipe.

Millet millet porridge with pumpkin in a pot


• hard pumpkin pulp - 300 gr.;

• 0.9 l of pasteurized milk;

• 300 gr. polished quality millet;

• 50 gr. sugar

• vanillin - to taste;

• 30 gr. homemade butter.

Cooking method:

1. Go through the millet groats, picking up unrefined grains and production waste. Pour cold water several times and immediately pour boiling water. After five minutes, rinse again and discard on a sieve.

2. Cut the peel from the whole pumpkin together with a layer of greenish color, located directly under it. Use a spoon to select the fibrous medium with the seeds. Cut the separated dense pulp into small pieces. The shape of the slices, has no role, can be cut into cubes or cubes.

3. In a large clay pot, first lower the slices of pumpkin, lay on it evenly dried millet. Add granulated sugar to the products, pour vanilla and half a small spoonful of salt.

4. Cut the butter into cubes and evenly distribute over the entire surface of the millet. Then pour all the milk into the pot and place the porridge in the hot oven for half an hour. Five minutes before cooking, remove the lid so that the top of the porridge is well browned.

Millet porridge with pumpkin in a pot of honey


• polished, bright yellow millet - 250 gr.;

• liter of homemade milk;

• 300 gr. ripe sweet pumpkin;

• three spoons of any light honey;

• maximum fat butter - 50 gr.

Cooking method:

1. Rinse thoroughly rinsed cereals with hot water and put on a sieve, decanting excess water. To get rid of the bitterness characteristic of long-stored cereals, you can boil it for a minute after washing, lowering it in boiling water.

2. Prepared pumpkin without seeds and peel, cut into cubes.

3. Dip the dried cereals into boiling milk, wait for boiling and boil for 10 minutes, lowering the heat to medium. Stir the millet constantly in the first minutes, otherwise its grains will stick to the bottom of the pan and the porridge will burn in the future.

4. Dip the pieces of pulp to the boiled croup, boil for another five minutes, remove from heat and mix.

5. Separate and arrange the mass in pots. Add a tablespoon of honey to each serving and place in a cold oven.

6. Turn on the heat, bring the temperature to 150 degrees and simmer the porridge in pots without covering for 30 minutes.

7. At the end of cooking, put a little oil on top of the porridge in each pot and leave it in the disconnected oven until it cools completely.

How to cook millet porridge with pumpkin in a pot in the microwave


• a full glass of polished millet groats;

• half a teaspoon of sugar;

• 250 gr. pumpkin pulp;

• homemade butter - 60 gr.;

• one and a half liters of cow's milk.

Cooking method:

1. In several waters, rinse the millet groats and transfer it to the pan, after drying on a sieve.

2. Pour water into the pan so that it is two fingers above the millet and put on intense heat. Once it boils, reduce the heat and simmer for one minute with a minimum boil. Then pour hot water over again, drain it and dry the grits.

3. Rub on a fine grater the pumpkin, peeled and fibrous pulp with seeds.

4. Transfer dried cooked millet to a large bowl and combine with chopped pumpkin. Add quite a bit of salt, sweeten, mix well and place in clay pots, leaving about a third of the container free.

5. Pour into the pots flush with the grits of hot milk and place them in the microwave. At a power of up to 900 watts, cook porridge for 6 minutes.

6. Flour porridge with butter and turn on the microwave again at the same time.

Lean millet porridge with a pumpkin in a pot


• five full spoons of millet, ground;

• one full glass of clean water;

• two medium apples;

• 150 gr. pumpkin juicy pulp;

• three tablespoons of sugar;

• a large spoonful of frozen oil.

Cooking method:

1. Peel the apples from the skin and cut into large slices. Do not grind, too small pieces quickly boil in mashed potatoes.

2. At the pumpkin, cut the fibrous center with the seeds and cut the peel. Cut the flesh into large cubes or cubes.

3. Pour millet with cold water and grind it between the palms in the water several times. Repeat the procedure, the last water should come off almost perfectly transparent. Scalp the washed cereal with boiling water and immediately drain it. For convenience, you can use the sieve.

4. Heat oil in a frying pan or stewpan, dip chopped apples into it. On a small fire, warm the pieces of fruit for a couple of minutes and sweeten them by adding a tablespoon of sugar. Continue stewing the apples for 10 minutes until they are soft enough.

5. After that, report the pumpkin to the fruit, mix, simmer for 3 minutes before removing from heat.

6. Transfer the apples stewed with pumpkin to millet and carefully, trying not to damage the slices, mix.

7. Transfer the mixture into pots, filling them in two-thirds. When removing the sample, sweeten, slightly put the salt.

8. Pour so much boiling water into each container so that the water rises two centimeters above the cereal and put in a cold oven.

9. Bring the temperature to 170 degrees and cook porridge for half an hour, then remove the lids and simmer the millet for another 10 minutes. Before removing from the oven, be sure to check the porridge.

Millet porridge with pumpkin in the "original" pot


• pumpkin with a diameter of about 25 cm;

• a glass of sorted millet;

• a liter of homemade milk;

• three spoons of sugar, white;

• 100 gr. butter.

Cooking method:

1. Place a whole pumpkin under a stream of warm running water and a sponge thoroughly rinse its peel from dirt. Dry with a towel and cut off the top, stepping down from the stem at least 6 cm.

2. Using your hands, select the fibrous middle of the vegetable, use a spoon to scrape out part of the pulp, leaving a centimeter wall.

3. Sliced ​​pulp pulp through a coarse grater.

4. Measure out a glass of pumpkin shavings and transfer it to the pumpkin prepared for baking.

5. Several times, with a stream of running water, rinse millet, pour boiling water over the groats and dry in a colander. Once all the water has gone well, send the cereal to the grated pumpkin.

6. Dissolve granulated sugar in milk, add a teaspoon of salt and put on medium heat to boil.

7. Pour boiling milk into a pumpkin with the products laid in it, put the butter on top and cover with the previously cut top. Place in a wide form and place in a preheated oven.

8. At 180 degrees, grind the porridge for about one hour, then remove the lid and let stand for another 40 minutes until its top is covered with a golden brown.

How to cook millet porridge with pumpkin in a pot on baked milk

____________
Calculated conformers (isolated molecules, atoms numbered as in the SMILES, hydrogens last, machine-learned potential, ±0.4 kJ/mol):

CS[C@]12CCCC[C@@H]1C[C@@](F)(Cl)C2:

| conformer | shape | relative energy (kJ/mol) |
| --- | --- | --- |
| 1 | C1-S2-C3-C4 -76°; S2 on C3 axial; C13 on C3 equatorial; C9 on C8 equatorial | 0.0 |
| 2 | C1-S2-C3-C4 -60°; S2 on C3 axial; C13 on C3 equatorial; C9 on C8 equatorial | 0.0 |
| 3 | C1-S2-C3-C4 -147°; S2 on C3 axial; C13 on C3 equatorial; C9 on C8 equatorial | 10.3 |
| 4 | C1-S2-C3-C4 33°; S2 on C3 axial; C13 on C3 equatorial; C9 on C8 equatorial | 21.9 |
| 5 | C1-S2-C3-C4 89°; S2 on C3 axial; C13 on C3 equatorial; C9 on C8 equatorial | 22.0 |

CC(=O)[C@H]1CCC[C@H](NC(=O)c2cnnc3c(NO)cccc23)C1:

| conformer | shape | relative energy (kJ/mol) |
| --- | --- | --- |
| 1 | C1-C2-C4-C5 47°; C7-C8-N9-C10 75°; C8-N9-C10-O11 0°; N9-C10-C12-C13 133°; C16-C17-N18-O19 -153°; C2 on C4 axial; N9 on C8 equatorial | 0.0 |
| 2 | C1-C2-C4-C5 53°; C7-C8-N9-C10 -63°; C8-N9-C10-O11 1°; N9-C10-C12-C13 -134°; C16-C17-N18-O19 -153°; C2 on C4 axial; N9 on C8 equatorial | 1.0 |
| 3 | C1-C2-C4-C5 -173°; C7-C8-N9-C10 171°; C8-N9-C10-O11 162°; N9-C10-C12-C13 -62°; C16-C17-N18-O19 153°; C2 on C4 axial; N9 on C8 equatorial | 1.7 |
| 4 | C1-C2-C4-C5 168°; C7-C8-N9-C10 168°; C8-N9-C10-O11 163°; N9-C10-C12-C13 -67°; C16-C17-N18-O19 -154°; C2 on C4 axial; N9 on C8 equatorial | 4.2 |
| 5 | C1-C2-C4-C5 149°; C7-C8-N9-C10 -63°; C8-N9-C10-O11 -2°; N9-C10-C12-C13 -44°; C16-C17-N18-O19 -153°; C2 on C4 axial; N9 on C8 equatorial | 5.8 |

CC(=O)[C@H]1CCC[C@@H](NC(=O)c2cnnc3c(NO)cccc23)C1:

| conformer | shape | relative energy (kJ/mol) |
| --- | --- | --- |
| 1 | C1-C2-C4-C5 63°; C7-C8-N9-C10 -155°; C8-N9-C10-O11 5°; N9-C10-C12-C13 -43°; C16-C17-N18-O19 -153°; C2 on C4 equatorial; N9 on C8 equatorial | 0.0 |
| 2 | C1-C2-C4-C5 177°; C7-C8-N9-C10 -159°; C8-N9-C10-O11 3°; N9-C10-C12-C13 138°; C16-C17-N18-O19 154°; C2 on C4 equatorial; N9 on C8 equatorial | 1.4 |
| 3 | C1-C2-C4-C5 -80°; C7-C8-N9-C10 -77°; C8-N9-C10-O11 -4°; N9-C10-C12-C13 -136°; C16-C17-N18-O19 153°; C2 on C4 equatorial; N9 on C8 equatorial | 8.3 |
| 4 | C1-C2-C4-C5 55°; C7-C8-N9-C10 61°; C8-N9-C10-O11 -1°; N9-C10-C12-C13 -46°; C16-C17-N18-O19 -153°; C2 on C4 equatorial; N9 on C8 equatorial | 8.9 |
| 5 | C1-C2-C4-C5 54°; C7-C8-N9-C10 63°; C8-N9-C10-O11 -2°; N9-C10-C12-C13 -132°; C16-C17-N18-O19 -153°; C2 on C4 equatorial; N9 on C8 equatorial | 11.7 |

NC(=O)C[SiH2]c1ccco1:

| conformer | shape | relative energy (kJ/mol) |
| --- | --- | --- |
| 1 | H11-N1-C2-O3 -164°; N1-C2-C4-Si5 -88°; C2-C4-Si5-C6 59°; C4-Si5-C6-C7 -131° | 0.0 |
| 2 | H11-N1-C2-O3 -9°; N1-C2-C4-Si5 -74°; C2-C4-Si5-C6 89°; C4-Si5-C6-C7 134° | 2.5 |
| 3 | H11-N1-C2-O3 -10°; N1-C2-C4-Si5 -79°; C2-C4-Si5-C6 -59°; C4-Si5-C6-C7 5° | 2.6 |

O=C(CC(F)(F)F)OCB(O)O:

| conformer | shape | relative energy (kJ/mol) |
| --- | --- | --- |
| 1 | O1-C2-C3-C4 137°; C2-C3-C4-F5 -169°; O1-C2-O8-C9 -2°; C2-O8-C9-B10 -171°; O8-C9-B10-O11 4° | 0.0 |
| 2 | O1-C2-C3-C4 -86°; C2-C3-C4-F5 -174°; O1-C2-O8-C9 3°; C2-O8-C9-B10 76°; O8-C9-B10-O11 -170° | 2.1 |
| 3 | O1-C2-C3-C4 -86°; C2-C3-C4-F5 180°; O1-C2-O8-C9 5°; C2-O8-C9-B10 -71°; O8-C9-B10-O11 162° | 8.8 |
| 4 | O1-C2-C3-C4 -137°; C2-C3-C4-F5 169°; O1-C2-O8-C9 2°; C2-O8-C9-B10 171°; O8-C9-B10-O11 -3° | 11.3 |
| 5 | O1-C2-C3-C4 -101°; C2-C3-C4-F5 174°; O1-C2-O8-C9 1°; C2-O8-C9-B10 -57°; O8-C9-B10-O11 -29° | 17.1 |

CP(C)ON[C@H]1C[C@](/C=N/O)(OC(F)(F)F)S1:
____________


• half a liter of baked milk;

• 250 gr. ripe juicy pumpkin;

• polished millet - 3.4 cups;

• refined sugar and salt to taste;

• homemade butter.

Cooking method:

1. Millet washed in several waters, put in boiling water and boil on low heat for a couple of minutes. Then put the groats on a sieve and rinse again with running water.

2. Re-washed millet again immerse in boiling water, boil and rinse again.

3. Repeat the procedure again and dry the groats well by folding them onto a sieve.

4. Put the boiled millet in a large clay or ceramic pot, pour lightly warmed baked milk and put in the oven when heated at 170 degrees.

5. As soon as the milk boils, add sugar, finely grated pumpkin and a small pinch of salt to the cereal. Stir the contents of the pot, put on top the butter, about 50 grams and return to the oven.

6. Strain the porridge for another quarter hour, turn off the heat and let it brew for about half an hour.

Millet porridge with pumpkin in a pot - tricks and useful cooking tips

• If you put ceramic or clay dishes in a preheated oven, their walls will crack over time, so filled containers are best placed in a cold oven. In this case, the cooking time is counted from the moment the oven warms up to the desired temperature.

• If the washed millet is slightly warmed before laying in a pot in a dry pan or baked in the oven, not only will the nutritional value of the dish increase, but its taste will also improve.

• Millet porridge with pumpkin will become more crumbly if left in the oven off for at least half an hour.

• The more butter you put, the tastier it will turn out. The proverb about "porridge, butter", quite possibly, was invented in honor of millet.


Watch the video: Похудение с помощью безуглеводной диеты. Безуглеводка для быстрого похудения и жиросжигания (June 2024).